For the latest HTN Now Focus, we were joined by Jamie Innes, Product Director at Inhealthcare, a digital health technology provider, to tackle the topic of building ‘digital first’ Integrated Care Systems (ICSs). Areas covered in the live webcast, which you can catch up on via the video at the […]
Tag: HTNNow
Video: Infinity Health on practical tools to help ICSs coordinate care
Speaking at our latest HTN Now Focus event, which covered the topic of digital Integrated Care Systems (ICSs), the team from Infinity Health delivered a webcast dedicated to practical tools that can help ICSs coordinate care and connect with partners. Elliott Engers, CEO and Co-founder of Infinity Health, and Dr […]
Video: University Hospital Southampton NHS FT shares its digital strategy and ICS approach
Earlier this month as part of HTN Now, we welcomed Adrian Byrne, Chief Information Officer (CIO) at University Hospital Southampton NHS Trust (UHS) to reveal the organisation’s new digital strategy, and how it relates to its Integrated Care System. Adrian covered the wider goals that UHS has about the ICS landscape, […]
Video: Ideal Health on navigating ICS organisational maturity at HTN Now
Jonah Aburrow-Jones, Director of Consulting, Strategy and Digital Maturity of Ideal Health, joined us live for the second session of our HTN Now Focus event on the topic of Digital Integrated Care Systems. Using the slot to look at what can be done practically to help health tech professionals to […]
Video: Alcidion discuss digital solutions to support ICSs at HTN Now Focus
The first of our seven live sessions on the ‘Digital ICS’ theme at the latest HTN Now Focus, a series of one-day events that feature talks from health tech experts on specific topics, was a presentation by the team from the healthcare informatics company, Alcidion. The panel for the opening […]
Video: Calderdale and Huddersfield NHS FT’s learnings from its ‘big bang’ EPR roll-out
Calderdale and Huddersfield NHS Foundation Trust (CHFT) presented at our most recent HTN Now event in September, sharing the learnings and experiences that the trust gained from its Cerner ‘big bang’ Electronic Patient Record (EPR) roll-out. For this webcast we were joined by Mr Graham Walsh, CHFT’s Chief Clinical Information […]
Video: NHSX explains what a good Blueprint looks like
As part of our most recent HTN Now series in September, we were joined by representatives from the NHSX Blueprint Steering Committee for a special live session on the digital Blueprinting Programme, which provides health and care staff with access to shared learning and resources. We’re continuing to recap the […]
Next comes calculated results. The text continues afterwards.
# Mixtures of solids and their lowest-energy products at 0 K (computed, machine-learned potential)

PrI3 + GeI2: no products of lower energy found
PmN + Ta: no products of lower energy found
2 AsF3 + 3 Eu ⟶ 2 As + 3 EuF2   -449 ± 5 kcal/mol
10 B2O3 + 15 Pu ⟶ 3 PuB4 + 2 Pu2O3 + 8 PuBO3   -807 ± 18 kcal/mol
Yb2Se3 + 2 La ⟶ Yb + 2 LaSe + YbSe   -84 ± 6 kcal/mol
3 PuTe2 + 4 Nd ⟶ Pu + 4 NdTe + 2 PuTe   -179 ± 11 kcal/mol

---

RuTe2 + 3 Ni -> Ru + Ni3Te2
Formation energies (kJ/mol): RuTe2 -126; Ni 0; Ru 0; Ni3Te2 -128.
ΔE = 1×(0) + 1×(-128) − 1×(-126) − 3×(0) = -2 ± 20 kJ/mol

BaCl2 + Ca: no products of lower energy found

La2O3 + CuO -> CuLa2O4
Formation energies (kJ/mol): La2O3 -1792; CuO -155; CuLa2O4 -1967.
ΔE = 1×(-1967) − 1×(-1792) − 1×(-155) = -20 ± 11 kJ/mol

CaBr2 + TlBr3: no products of lower energy found

FeBr3 + Bi -> BiBr + FeBr2
Formation energies (kJ/mol): FeBr3 -253; Bi 0; BiBr -91; FeBr2 -234.
ΔE = 1×(-91) + 1×(-234) − 1×(-253) − 1×(0) = -72 ± 10 kJ/mol

Ag2Te + GeTe: no products of lower energy found

KF + Xe: no products of lower energy found

AgI + SmI3: no products of lower energy found

HoN + TbN: no products of lower energy found

Bi2O3 + HgO: no products of lower energy found

---

ZrF4 + 2 Sr → Zr + 2 SrF2   -5.65 ± 0.14 eV
NaF + Pu: no products of lower energy found
AcCl3 + CaCl2: no products of lower energy found
10 FeBr3 + 6 Nb → 3 Fe + 7 FeBr2 + 2 Nb3Br8   -14.63 ± 0.8 eV
8 K2Se + 24 CeSe2 → Ce10Se19 + 7 Ce2Se3 + 16 KSe   -0.97 ± 1.2 eV
PuO2 + Li2O: no products of lower energy found
BeBr2 + BiBr3: no products of lower energy found
3 SiSe2 + 4 Ga → 3 Si + 2 Ga2Se3   -2.71 ± 0.5 eV
4 RuF3 + 3 Th → 4 Ru + 3 ThF4   -39.37 ± 0.4 eV
PmCl3 + YbCl3: no products of lower energy found

---

Ta2O5 + TiO2: no products of lower energy found

TmBr3 + AlBr3: no products of lower energy found

Li2Te + PdTe2: no products of lower energy found

IrTe2 + MgTe: no products of lower energy found


# Crystal structures (computed, machine-learned potential, ±0.05 eV/atom)

Li2MnP2O7
Space group P2_12_12_1 (No. 19), 48 atoms in the conventional cell
Cell: a = 4.860 Å, b = 8.826 Å, c = 12.600 Å
Li ×4 at 0.6504 0.6563 0.4824; neighbours 4 O at 1.93–2.09 Å
Li ×4 at 0.1382 0.8447 0.0143; neighbours 4 O at 1.90–2.02 Å
Mn ×4 at 0.8511 0.2426 0.2291; neighbours 5 O at 2.04–2.21 Å
P ×4 at 0.6732 0.9383 0.3687; neighbours 4 O at 1.49–1.65 Å
P ×4 at 0.1601 0.5743 0.8582; neighbours 4 O at 1.49–1.65 Å
O ×4 at 0.5204 0.8856 0.2578; neighbours 2 P at 1.65 Å, 1 Mn at 2.21 Å
O ×4 at 0.4927 0.3309 0.4367; neighbours 1 P at 1.49 Å, 2 Li at 1.90–1.94 Å
O ×4 at 0.0586 0.0481 0.9466; neighbours 1 P at 1.50 Å, 2 Li at 1.93–2.02 Å
O ×4 at 0.3690 0.6935 0.6052; neighbours 1 P at 1.54 Å, 2 Li at 2.03–2.09 Å, 1 Mn at 2.15 Å
O ×4 at 0.6181 0.0950 0.1266; neighbours 1 P at 1.52 Å, 1 Li at 1.97 Å, 1 Mn at 2.16 Å
O ×4 at 0.9596 0.8822 0.1547; neighbours 1 P at 1.51 Å, 1 Li at 2.00 Å, 1 Mn at 2.12 Å
O ×4 at 0.3280 0.4204 0.6569; neighbours 1 P at 1.49 Å, 1 Mn at 2.04 Å
Volume 135.1 Å³ per formula unit, formation energy -2.563 eV/atom

---

Mn2F7
Space group P-1 (No. 2), 18 atoms in the conventional cell
Cell: a = 5.166 Å, b = 6.034 Å, c = 8.431 Å, α = 72.44 °, β = 76.61 °, γ = 84.23 °
Mn ×2 at 0.2840 0.0427 0.1716; neighbours 6 F at 1.70–2.10 Å
Mn ×2 at 0.7788 0.7949 0.3111; neighbours 6 F at 1.70–1.98 Å
F ×2 at 0.3873 0.3157 0.1374; neighbours 1 Mn at 1.70 Å
F ×2 at 0.6676 0.9133 0.0907; neighbours 3 Mn at 1.98–2.10 Å
-- end --
Video: A closer look into CFHealthHub, a platform to improve care for those living with Cystic Fibrosis
For HTN Now September 2021, we welcomed Dr Pauline Whelan from the Digital Health Software Team at the University of Manchester for a session focused on its CFHealthHub, a platform that aims to improve care for those living with Cystic Fibrosis (CF). Pauline started her presentation by providing a background […]
Video: Healthcare Gateway and SCW CSU explain how Connecting Care can benefit care homes and the justice system
Our closing webcast session for HTN Now September 2021 was a presentation by representatives from Healthcare Gateway and the South, Central and West (SCW) Commissioning Support Unit (CSU) – an NHS support and transformation service. Bringing our four-day live online event to a close with an in-depth look at the […]
Video: Inhealthcare explores how digital solutions can support recovery in elective care
As part of HTN Now September 2021, we were joined by Jamie Innes, Product Director at Inhealthcare, for a live discussion and presentation on how digital solutions can support recovery in elective care. As we continue to recap the sessions, through a series of write-ups and video releases, we next turn to this […]